Moscow Oblast

moscow oblast – московская область

istra – истра

In 1656 Nikon the then patriarch of the Russian Orthodox Church founded the New Jerusalem Monastery in the town of Istra 50 km from Moscow.  According to Nikon`s concept, the monastery had to become the center of Eastern Christianity. The Istra River was renamed Jordan. The areas around the monastery were given biblical names Bethlehem, Galilee, Mount of Olives, Zion, etc. The Resurrection Cathedral was constructed after the image of the Church of the Holy Sepulcher. Like its prototype, it houses several churches under one roof. Now the monastery is a working Russian Orthodox friary and looks spectacular after long and thorough renovation.

Compare the below photos: June 2009.

September 2023.

June 2009.

September 2023.

Inside the Resurrection Cathedral modelled after the Church of the Holy Sepulchre in Jerusalem.

Patriarch Nikon was buried in the cathedral. Visitors can see his resting place. Worshippers can kiss his relics.

kolomna – коломна

The town of Kolomna founded in 1177 is located 100 km south of Moscow on the way to Ryazan. When driving to Ryazan it makes sense to make a two-three hour stop to see remnants of the Kolomna kremlin built in 1525-31, old churches and monasteries. The historic part of Kolomna is a pedestrian area calling for a stroll in good weather.

The 1855 Cross Exaltation Church.

In 1380 Prince of Moscow Dmitry Donskoy marshaled Russian troops in Kolomna before heading to the Kulikovo Field for a decisive battle with the Golden Horde. Hence his statue at the kremlin wall. (See also Tula Oblast for the Kulikovo Field Battle).

The 1682 Assumption Cathedral. The white belfry was built in 1692.

The 1776 Tikhvin Church.

The 14th century Resurrection Church.

The 19th century Old Golutvin Monastery on the outskirts of Kolomna.

zaraisk – зарайск

The town of Zaraisk was founded in 1146. The Zaraisk kremlin is the smallest in Russia. The walls measure just 125 by 185 meters.

Inside the kremlin stands the 1904 Beheading of John the Baptist Church.

Behind the 1904 Beheading of John the Baptist Church Stands the 1681 St. Nicholas Church.

The memorial plate reads that Prince Dmitry Pozharsky governed Zaraisk in 1610-11 and successfully opposed the then Polish invasion. See also Nizhny Novgorod, Suzdal and Red square in Moscow for more monuments and details on Prince Dmitry Pozharsky.

Babushkas begging at the entrance to the kremlin.

The 1776 Trinity Church stands next to the kremlin.

borodino – бородино

In June 1812 the Napoleon army consisting of corps, regiments and divisions of 20 European states invaded Russia. On 26 August the Napoleon and Russian armies met in a bloody battle at the village of Borodino 130 km west of Moscow. The battle lasted from dawn to dusk leaving over 100,000 soldiers dead. The Russian army withdrew and abandoned Moscow. Borodino was the beginning of the end for Napoleon. Having stayed in Moscow for two months the Napoleon army began its disastrous retreat. Out of 600,000 strong army that entered Russia, only about 30,000 people managed to survive and to flee back to Europe.

The Borodino Battle Museum.

A set of surgical tools used in 1812.


Russian Czar Alexander I.

Field marshal Kutuzov the commander-in-chief of the Russian army.

Next comes a data listing. The page continues afterwards.
'''
## Polymorphs of CoS (computed, from a machine-learned potential, ±1.3 kJ/mol)

A) P4/nmm, 31.9 Å³ per formula unit, energy above the lowest 1.9 kJ/mol; a = 3.608 Å, c = 4.894 Å; origin choice 2
   Co (0.250, 0.750, 0.000): 4 S at 2.20 Å, 4 Co at 2.55 Å
   S (0.750, 0.750, 0.742): 4 Co at 2.20 Å

B) P6_3/mmc, 25.4 Å³ per formula unit, energy above the lowest 0.0 kJ/mol; a = 3.360 Å, c = 5.204 Å
   Co (0.000, 0.000, 0.500): 6 S at 2.34 Å
   S (0.667, 0.333, 0.750): 6 Co at 2.34 Å

---

## Lowest-energy products of mixtures of solids, 0 K

Co2S3 + 3 PbS2 → 2 S + 2 CoS2 + 3 PbS
Formation energies (kcal/mol): Co2S3 -60; PbS2 -21; S 0; CoS2 -34; PbS -23.
ΔE = 2×(0) + 2×(-34) + 3×(-23) − 1×(-60) − 3×(-21) = -14 ± 11 kcal/mol

Lu2Se3 + 3 Ba → 2 Lu + 3 BaSe
Formation energies (kcal/mol): Lu2Se3 -244.4; Ba 0.0; Lu 0.0; BaSe -110.4.
ΔE = 2×(0.0) + 3×(-110.4) − 1×(-244.4) − 3×(0.0) ≈ -87 ± 7 kcal/mol

CaSe + Sm2Se3: no products of lower energy found

SnTe + BaTe: no products of lower energy found

---

## Polymorphs of LiCoS2 (±7 meV/atom)

a) R3m, 60.8 Å³ per formula unit, energy above the lowest 60 meV/atom
   Li: 4 S at 2.36–2.43 Å
   Co: 6 S at 2.26–2.30 Å
   S: 3 Co at 2.26 Å, 1 Li at 2.36 Å
   S: 3 Co at 2.30 Å, 3 Li at 2.43 Å
b) Fd-3m, 55.8 Å³ per formula unit, energy above the lowest 49 meV/atom
   Li: 6 S at 2.54 Å
   Co: 6 S at 2.29 Å
   S: 3 Co at 2.29 Å, 3 Li at 2.54 Å
c) Pmmn, 58.6 Å³ per formula unit, energy above the lowest 88 meV/atom
   Li: 6 S at 2.44–2.77 Å
   Co: 6 S at 2.23–2.29 Å
   S: 2 Co at 2.29 Å, 5 Li at 2.44–2.77 Å
   S: 4 Co at 2.23–2.26 Å, 1 Li at 2.56 Å
d) P-3m1, 55.9 Å³ per formula unit, energy above the lowest 0 meV/atom
   Li: 6 S at 2.56 Å
   Co: 6 S at 2.28 Å
   S: 3 Co at 2.28 Å, 3 Li at 2.56 Å

---

## Polymorphs of Li2CoS2O8 (±8 kJ/mol)

A) P2_1/c, 147.4 Å³ per formula unit, relative energy 0.0 kJ/mol; a = 4.948 Å, b = 8.036 Å, c = 8.716 Å, β = 121.7 °
   Li: 5 O at 1.88–2.17 Å
   Co: 6 O at 2.07–2.13 Å
   S: 4 O at 1.45–1.48 Å
   O: 1 S at 1.45–1.48 Å, 1 to 2 Li at 1.88–2.17 Å, 0 to 1 Co at 2.07–2.13 Å

B) Pbca, 140.6 Å³ per formula unit, relative energy 3.6 kJ/mol; a = 9.062 Å, b = 13.551 Å, c = 9.160 Å
   Li: 5 to 6 O at 1.95–2.39 Å
   Co: 6 O at 2.03–2.12 Å
   S: 4 O at 1.46–1.49 Å
   O: 1 S at 1.46–1.49 Å, 0 to 1 Co at 2.03–2.12 Å, 1 to 2 Li at 1.95–2.39 Å

---

## Polymorphs of MgCoSiO5 (±1.2 kcal/mol)

1) P-1, 80.3 Å³ per formula unit, energy above the lowest 0.0 kcal/mol; a = 5.213 Å, b = 5.227 Å, c = 6.716 Å, α = 107.5 °, β = 106.9 °, γ = 99.6 °
   Mg: 6 O at 2.01–2.21 Å
   Co: 6 O at 1.77–1.92 Å
   Si: 4 O at 1.62–1.64 Å
   O: 0 to 1 Si at 1.62–1.64 Å, 1 to 2 Co at 1.77–1.92 Å, 1 to 2 Mg at 2.01–2.21 Å
2) C2/c, 76.3 Å³ per formula unit, energy above the lowest 0.6 kcal/mol; a = 6.179 Å, b = 8.199 Å, c = 6.618 Å, β = 114.4 °
   Mg: 7 O at 2.07–2.52 Å
   Co: 6 O at 1.80–1.90 Å
   Si: 4 O at 1.62 Å
   O: 0 to 1 Si at 1.62 Å, 1 to 2 Co at 1.80–1.90 Å, 1 to 2 Mg at 2.07–2.52 Å

---

## QCoSi2, Q = La, Ce, Nd, Sm, Tb, Dy, Ho, Er and Tm, space group Cmcm (No. 63) (±5 kJ/mol per atom)

| compound | a (Å) | b (Å) | c (Å) | Q–Si distance (Å) | formation energy from the elements (kJ/mol) |
| --- | --- | --- | --- | --- | --- |
| LaCoSi2 | 4.223 | 16.576 | 4.087 | 3.12 | -283 |
| CeCoSi2 | 4.093 | 16.375 | 4.029 | 3.07 | -312 |
| NdCoSi2 | 4.120 | 16.409 | 4.011 | 3.07 | -297 |
| SmCoSi2 | 4.083 | 16.324 | 3.986 | 3.05 | -298 |
| TbCoSi2 | 4.022 | 16.263 | 3.953 | 3.02 | -300 |
'''
(end of the data)

The main monument commemorating the battle stands in front of the museum.

The location of the Russian headquarters is marked by an obelisk.

The entire battlefield is dotted with memorials to specific divisions.

In 1941-42 the Soviet Army confronted the Hitler troops in this very site. Therefore, WWII mass graves and memorials also dot the field. Sometimes WWII and Borodino Battle memorial signs stand side by side.

The Saviour Borodino Monastery was founded in 1817 by Margarita Tutchkova, widow of Russian general Alexander Tutchkov who fell in the Borodino battle.
